New study finds "biofuels" do more harm then good against "global warming"

Studies Say Biofuels May Increase Global Warming
By Kevin McCandless Correspondent
September 27, 2007

"London ( - Biofuels may do more harm than good in the drive against “global warming,” according to two new European studies.

(a data listing from elsewhere)
/*
# Relaxed crystal structure (computed, machine-learned potential, ±0.05 eV/atom)

BaZn2P2
Space group I4/mmm (No. 139), 10 atoms in the conventional cell
Cell: a = 4.001 Å, c = 13.130 Å
Ba ×2 at 0.0000 0.0000 0.0000
Zn ×4 at 0.0000 0.5000 0.2500
P ×4 at 0.5000 0.5000 0.1386
Volume 105.1 Å³ per formula unit, formation energy -0.818 eV/atom

---

### BaZrP2
Space group P6_3/mmc (No. 194), 8 atoms in the conventional cell
Cell: a = 3.896 Å, c = 15.274 Å
Ba ×2; neighbours 6 P at 3.21 Å, 2 Zr at 3.82 Å, 6 Ba at 3.90 Å
Zr ×2; neighbours 6 P at 2.72 Å, 2 Ba at 3.82 Å, 6 Zr at 3.90 Å
P ×4; neighbours 3 Zr at 2.72 Å, 3 Ba at 3.21 Å
Volume 100.4 Å³ per formula unit, formation energy -1.042 eV/atom

* * *

## Crystal structures (calculated, machine-learned potential, ±0.03 eV/atom)

Li2TiSiO5
Space group P4/nmm (No. 129), 18 atoms in the conventional cell, origin choice 2
Cell: a = 6.421 Å, c = 4.351 Å
Li ×4 at 0.5000 0.5000 0.5000; neighbours 6 O at 2.04–2.44 Å
Ti ×2 at 0.2500 0.2500 0.9017; neighbours 6 O at 1.70–2.65 Å
Si ×2 at 0.2500 0.7500 0.0000; neighbours 4 O at 1.62 Å
O ×2 at 0.2500 0.2500 0.2926; neighbours 2 Ti at 1.70–2.65 Å, 4 Li at 2.44 Å
O ×8 at 0.2500 0.5448 0.7815; neighbours 1 Si at 1.62 Å, 1 Ti at 1.96 Å, 2 Li at 2.04 Å
Volume 89.7 Å³ per formula unit, formation energy -3.019 eV/atom

LiTl6Si2O7
Space group P1 (No. 1), 16 atoms in the conventional cell
Cell: a = 5.001 Å, b = 8.344 Å, c = 8.476 Å, α = 60.96 °, β = 86.26 °, γ = 82.85 °
Li ×1 at 0.6825 0.5074 0.9321; neighbours 2 O at 1.78–1.84 Å
Tl ×1 at 0.7125 0.7609 0.3324; neighbours 3 O at 2.46–2.71 Å
Tl ×1 at 0.7699 0.9195 0.6842; neighbours 2 O at 2.27–2.39 Å
Tl ×1 at 0.6402 0.1714 0.8695; neighbours 1 O at 2.96 Å
Tl ×1 at 0.1635 0.3103 0.6065; neighbours 4 O at 2.34–3.06 Å
Tl ×1 at 0.2167 0.1453 0.2290; neighbours 3 O at 2.36–2.72 Å
Tl ×1 at 0.1802 0.6666 0.0813; neighbours 3 O at 2.45–2.60 Å
Si ×1 at 0.2329 0.6959 0.6578; neighbours 3 O at 1.59 Å
Si ×1 at 0.6782 0.3570 0.3321; neighbours 4 O at 1.62–1.65 Å
O ×1 at 0.4097 0.8650 0.5505; neighbours 1 Si at 1.60 Å, 3 Tl at 2.39–2.72 Å
O ×1 at 0.3333 0.5462 0.8548; neighbours 1 Si at 1.59 Å, 1 Li at 1.84 Å, 1 Tl at 2.60 Å
O ×1 at 0.0983 0.6277 0.5390; neighbours 1 Si at 1.59 Å, 2 Tl at 2.41–2.46 Å
O ×1 at 0.8226 0.1481 0.3980; neighbours 1 Si at 1.63 Å, 2 Tl at 2.27–2.36 Å
O ×1 at 0.7908 0.4948 0.1339; neighbours 1 Si at 1.62 Å, 1 Li at 1.78 Å, 1 Tl at 2.45 Å
O ×1 at 0.7316 0.4210 0.4815; neighbours 1 Si at 1.64 Å, 4 Tl at 2.34–3.06 Å
O ×1 at 0.3483 0.3606 0.3220; neighbours 1 Si at 1.65 Å, 3 Tl at 2.38–2.45 Å
Volume 306.8 Å³ per formula unit, formation energy -1.502 eV/atom

* * *

# Crystal structures (computed, ±5 kJ/mol per atom)

YH2C2O6
Space group Cmcm (No. 63), 88 atoms in the conventional cell
Cell: a = 14.942 Å, b = 7.781 Å, c = 9.470 Å
Y ×8 at 0.7928 0.5000 0.5000; neighbours 9 O at 2.33–2.43 Å
H ×16 at 0.8995 0.1036 0.4958; neighbours 1 O at 0.97 Å
C ×8 at 0.0000 0.4012 0.0068; neighbours 2 O at 1.25 Å, 1 C at 1.54 Å
C ×8 at 0.7751 0.3071 0.7500; neighbours 3 O at 1.27–1.29 Å
O ×16 at 0.7470 0.2547 0.3693; neighbours 1 C at 1.27 Å, 2 Y at 2.38–2.41 Å
O ×16 at 0.9252 0.3297 0.4884; neighbours 1 C at 1.25 Å, 1 Y at 2.38 Å
O ×8 at 0.8200 0.4490 0.7500; neighbours 1 C at 1.29 Å, 2 Y at 2.43 Å
O ×8 at 0.6368 0.5000 0.5000; neighbours 2 H at 0.97 Å, 1 Y at 2.33 Å
Volume 137.6 Å³ per formula unit, formation energy -2131 kJ/mol

Mg3Zn
Space group Pm-3m (No. 221), 4 atoms in the conventional cell
Cell: a = 4.321 Å
*/
-- end --

Most biofuels cause more environmental damage than ordinary gasoline, according to a paper released this month by a team of scientists led by Nobel Prize winner Paul Crutzen.

Biofuels, liquid fuels made from plants, have been touted in recent years as being both environmentally friendly and a way to reduce America’s reliance on imported oil.

However, since nitrogen is found in most crop fertilizers, the use of biofuels also produces nitrous oxide (N2O), a gas thought to be much more harmful to the atmosphere than the carbon dioxide (CO2) produced from fossil fuels.

Using air samples from ice formed in pre-industrial times and other data, the team calculated that between three and five percent of the nitrogen used in fertilizer eventually winds up as emitted N2O, rather than two percent as previously thought.

As a result, they said replacing gas in cars with many biofuels would not help efforts to combat global warming and would most likely produce a rise in global temperatures.

With corn ethanol, the negative effect of the new N20 emissions would be up to 1.5 times greater than the positive effect resulting from a drop in CO2 emissions as a result of biofuel being used rather than gas.

Keith Smith, a scientist at the University of Edinburgh who worked on the paper, said Wednesday the benefits of biofuels had been thrown into doubt and that more research was needed on the subject.

Another report released this month, this time by advisors to the Organization for Economic Co-operation and Development (OECD) in Paris, questioned the wisdom of giving large subsidies to biofuel producers.

Biofuels were not likely ever to become a major energy source, the authors said. Furthermore, crops previously grown for eating were now being grown for fuel, and this would eventually drive world food prices up by 20-50 percent, they argued.

Pointing to a study earlier this year by the OECD and Food and Agriculture Organization, the authors said “growing use of cereals, sugar, oilseeds and vegetable oils to satisfy the needs of a rapidly increasing biofuels industry is one of the main drivers” of expected food price rises."

(From Commence onslaught of people whining that lies and cheats, etc.)

Yeah, I’ve never been a huge booster of biofuels on the whole.
I’ve heard about the pesticides before and the crops that are gown for fuel instead of food.
Beer is more expensive now that they’re growing more corn instead of barely. :stuck_out_tongue:

I’ve met some people who design electric cars and they’ve pretty much sold me on electric. :smiley:

A quick Google News search shows that Reuters has also picked up on the story.

Many biofuels have more climate impact than oil

It’s funny, but it keeps coming around that the best energy solution wrt global warming is nuclear power. Drive an electric car or a plug-in hybrid that gets its electricity from a nuclear power station and you have an environmentally friendly vehicle. An electric car would be fun to drive and would have acceleration response better than my current Subaru. Electric cars can be quite zippy in stop and go city type acceleration.

For decades I have been an advocate of nuclear power as the clean, safe, and inexpensive alternative to fossil fuels. Regardless, the holes left in the two cited articles arguing against biofuels are larger than the southern hemisphere ozone depletion and are indefensible. This is shabby pseudo-science journalism at its best. What a colorful collection of omitted and mismatched facts.

Wind farming, hydro farming, solar farming, nuclear, and making our homes green is the way to go here.

I thought Bio-fuels were about reducing our dependance on oil, not about reducing emmisions?

exactly what I’ve always thought. I never would have dreamed that biofuels could possibly be better for the environment. The primary purpose of biofuels is that they are made from a renewable resource; not that they are environmentally friendly.

Well that’s an inconvenient truth.

Surely being from a renewable resource makes them enviro-friendly?
On some level at least?

I always figured they would be just the same or worse. I mean all the transporting of transporting you have to do and such.

That was a good article, and I recommend that you all read the part that forrestunifreak didn’t quote.
That’s where you’ll find the pro-biofuel answer to the report, and the part that accuses both sides of quoting reports selectively.

random fact time
some people argue that biofuels are bad for your car and make it run slower and worse etc. using methanol as opposed to gasoline makes you car run better. most, if not all performance cars (nascar, nhra, etc.) use methanol. however now that i think about it, that is probably to do with stopping engine knock. :thinking: so i may or may not be right :thinking: :thinking: :thinking:

What I find most interesting about Forrest posting this link is that I’m quite sure Forrest used to argue rather vociferously against the reality of climate change.

It would seem that he’s now changed his tune, no?

I don’t normally post anything without a link or some form of back-up.
Just paranoid I guess.
After I made the previous post I suddenly got worried.
What if I remembered wrong and slandered young Forrest with my baseless allegations?
I had to come back to hit a search and check it out.

I didn’t remember wrong.

So, it’s good to know that Forrest’s come around, accepts the undeniable scientific reality of climate change and is getting involved and even posting threads about activities adding to this danger faced by humanity.

Welcome Forrest, just say know.

It doesn’t mean he switched, he’s just pointing out an article that shows that overreaction to an unproven problem can be dangerous and counterproductive.

He’s quoting a mightly high number of scientists who got involved in that ‘unproven’ problem of yours.

One of the downsides of biofuels is that they don’t give the same amount of engine output power per gallon/litre as fossil fuels. I think I read about this in Consumer Reports. Their point was that direct comparisons between gasoline and various forms of bio fuels must take fuel economy into account. Fuel economy was a little bit less on the bio fuels. Apparently corn or cane doesn’t give the same amount of “oomph” as dead dinosaurs.

But the dead dinosaurs won’t last forever so we have to keep looking for replacements.

Forrest has not come out and said he things climate change is a problem, he’s just saying that for those of us who are concerned about it, to take note of the amount of greenhouse emissions from the production of biofuels.

I’d like an electric car. It doesn’t solve the power problem, but it cuts the oil companies out of my fuel situation!

forrest will undoubtedly be writing to the White House with this information to express his displeasure with the administration’s plan to increase the use of ethanol by 500% by 2017.

The Daily Green is mulling over this conundrum.

Another Blow to Biofuels: Canola Oil is Worse than Diesel

Not at all.

I just posted this thread to show that we should stop trying to shove our food into our gas tanks.

The emissions aren’t the problem. All we need to do is open up oil drilling in Alaska.